Chapter 309:

Name:Real Man Author:
Chapter 309:

Chapter 309

The rhetoric he had learned from Manager Park Doo-sik backfired on him.

Yoo-hyun answered him evasively, just as he had taught him.

“It’s not exactly that, but it’s similar.”

“I see. This will be a great opportunity for you, Yoo-hyun.”

“Is that so?”

“Of course. Going to the Group Strategy Office is a very good way to advance your career.”

From his words, it seemed that there were already various rumors going around behind him.

Yoo-hyun quickly reviewed the past series of events.

He had done a lot of things that stood out, but the meeting with Vice President Hyun Ki-joong was the decisive factor.

If the report had gone through the Development Center Director, Vice President Yoon Joo-tak would have likely intervened.

Yoo-hyun clenched his teeth inwardly as he recalled his former boss who had been a bad blood.

“Thank you for your kind words, Manager.”

Of course, he did not lose his smile in front of Manager Park Doo-sik.

At that moment, at the Group Strategy Office.

Vice President Yoon Joo-tak, who had examined Yoo-hyun’s personnel record, tilted his head.

Contrary to his expectations, Yoo-hyun’s personnel record was too ordinary.

His qualifications were not worth mentioning, and he did not even have any connections in the back.

What was more puzzling was his output.

He had done too much work for an employee.

The number of rewards he received was also hard to count.

His recent moves were even more unbelievable.

The clash with Senior Manager Lee Tae-ryong, the meeting with Vice President Hyun Ki-joong, and the Apple product review.

It was impossible unless he had strongly gained the trust of Vice President Lim Joon-pyo.

How did an employee manage to surpass Vice President Lim Joon-pyo, who was stubborn and ignorant?

“There must be something.”

Whatever the reason, it was worth checking out if he had this much potential.

He made up his mind and pressed the button on the phone on his desk.

-Yes, Group Director.

He spoke to the secretary’s voice that came through.

“Tell Song Senior Manager to come in.”

-Yes. I understand.

He rested his chin on his hands with his fingers crossed and muttered softly.

“He might be a quite reliable ally.”

That night.

After a light workout, Yoo-hyun stopped by a bar with his army senior Park Young-hoon.

As promised, he bought him a bottle of whiskey.

When Yoo-hyun poured him a drink in an empty glass with ice and handed it to him, he smiled brightly.

“As expected, you are a decent guy, Yoo-hyun.”

“You worked hard, hyung.”

“Haha. It’s nice that the customer appreciates it.”

“Think of it as an honor that a VIP customer appreciates it.”

Yoo-hyun smiled and clinked glasses with him.

It had been a long time since they met, but there was no awkwardness.

The stories that had happened while they were apart flowed out smoothly.

There was affection in every word they said.

In the middle of that, Park Young-hoon suddenly said.

“The money you sent to the US must have arrived by now.”

“I guess so.”

Yoo-hyun nodded his head, and Park Young-hoon looked at him and said.

There was worry in his eyes.

“Yoo-hyun, I know why you invested, but don’t put any more money in.”


“Some of my seniors also invested blindly in Silicon Valley companies and went bankrupt.”

Yoo-hyun chuckled at Park Young-hoon’s concern.

“Don’t worry. It’s a good place.”

“They all say that. Did you get any investment from a venture capital there?”

“No. Not yet.”

“Well, they wouldn’t need your money if they were such a company.”

Park Young-hoon smiled bitterly and gulped down his drink.

Yoo-hyun understood Park Young-hoon’s concern very well.

If he were in his position, he would have dissuaded him too.

But Park Young-hoon trusted Yoo-hyun and followed him right away.

He was grateful for that and tried to fill up his glass.

“Here, have a drink...”

Ring ring ring

Then the phone rang.

“Hyung, wait a minute. I’ll take this call and come back.”

“Okay. I got it.”

It seemed like the call would take quite a while, so Yoo-hyun moved to another seat first.

He sat down at an empty table in the corner of the bar and pressed the receive button.

He was wearing neat clothes and glasses without frames. He was observing Yoo-hyun with a sharp gaze.

Yoo-hyun’s eyes settled on him as he recognized his old acquaintance.

Click. Click.

The photographer took pictures from various angles and said.

“Okay, we’re done. Yoo-hyun, you pretended not to care, but you have a good vibe.”

“Your eyes were serious and nice.”

The magazine writer also joined in.


“They say Yoo-hyun can do anything.”

People’s laughter and compliments were heard.

The interview followed right away.

As they sat down in a row by pushing their desks together, the magazine writer asked a question.

“Manager Choi, please tell us how you feel about winning as a presenter.”

“The reason why we were able to achieve excellent results in the Innovation Planning Contest was not because of me, but...”

Manager Choi Min-hee passed the credit to the people who worked with her.

She pointed out one by one how each part member contributed to the project.

Her praise also extended to Yoo-hyun.

“It was Yoo-hyun who set up the framework when we planned it in the beginning. Thank you again.”

“No, thank you, Manager. I didn’t do much.”

“No. You did well, Yoo-hyun.”

Manager Choi Min-hee took care of her team members until the end.

The team members also sincerely followed their leader.

Yoo-hyun saw the right image of an organization in front of him.

Was it because they were all smart?

Absolutely not.

It was possible because they had consideration and camaraderie for each other at the bottom.

It was impossible in a selfish organization where elitism prevailed.

The leader of such an organization was looking at Yoo-hyun now.

The interview continued towards Yoo-hyun.

“It’s your turn, Han Yoo-hyun, the youngest employee. What do you think of your current team?”

It was a mundane question to boost up the winning team from the magazine writer’s mouth.

Yoo-hyun looked around his team members and answered.

“I think my current team is very warm and nice. I think I’m lucky to be on this team.”

“I can tell that you like your team just by looking at your expression. Then do you have no intention of moving to another team even if you have a good opportunity?”

Yoo-hyun smiled faintly at the magazine writer’s malicious question.

Then he turned his gaze to his former boss standing in front of him and answered.

“Of course. No matter what offer comes, it’s for someone else.”

“Oh, I’ve never seen anyone answer so firmly to this question. The successful team is different indeed. Manager Choi, you must be happy.”

“It’s nice to hear that.”

Manager Choi Min-hee answered cheerfully to the magazine writer’s question.

Then Lee Chan-ho, who had been watching from the front, raised his hand with a flash and said.

“I’ll answer that question again. I’ll stay on this team even if there’s a knife on my neck. Our team, our part is the best.”

“Chan-ho, it’s too late.”

-- numbers from a calculation --
+++
Relaxed crystal structures (calculated, machine-learned potential, ±3 kJ/mol per atom)

Cs2AgAuF6
Space group Fm-3m (No. 225), 40 atoms in the conventional cell
Cell: a = 9.006 Å
Cs ×8 at 0.7500 0.2500 0.7500
Ag ×4 at 0.0000 0.0000 0.0000
Au ×4 at 0.0000 0.0000 0.5000
F ×24 at 0.7324 0.0000 0.0000
Volume 182.6 Å³ per formula unit, formation energy -1764 kJ/mol
Same arrangement of atoms: Ba2EuNbO6, K2YInF6, Ba2TbBiO6, Cs2KLaCl6

---

LiSrCoNdO4
Space group P1 (No. 1), 8 atoms in the conventional cell
Cell: a = 3.454 Å, b = 4.551 Å, c = 7.062 Å, α = 89.61 °, β = 88.16 °, γ = 89.09 °
Sr ×1 at 0.4180 0.4132 0.1976
Li ×1 at 0.8871 0.8713 0.5054
Nd ×1 at 0.4123 0.3956 0.6984
Co ×1 at 0.9705 0.8964 0.9432
O ×1 at 0.2944 0.9032 0.6746
O ×1 at 0.8983 0.4304 0.4612
O ×1 at 0.4613 0.9178 0.0857
O ×1 at 0.9173 0.4221 0.9247
Volume 110.9 Å³ per formula unit, formation energy -1945 kJ/mol
+++
(end of the data)

Manager Choi Min-hee cut him off sharply, and the people who were watching laughed together.


The atmosphere of the interview was very friendly.

Only the man who had been looking at Yoo-hyun had a stiff expression on his face.

After the magazine shooting was over.

Manager Choi Min-hee spoke to the hard-working part members.

“Shall we have a cup of coffee with the coupons we received today?”

“Sounds good.”

Yoo-hyun left them behind and said.

“Manager, I’ll skip this time.”


“I have somewhere to stop by.”

“Okay. I got it. Enjoy yourself and come back.”


Yoo-hyun smiled and sent off his part members.


Behind Yoo-hyun, the man who had been watching him since earlier approached and asked.

He didn’t notice that Yoo-hyun had waited for him on purpose.

“Can I talk to you for a moment?”

“What is it?”

Yoo-hyun pretended not to know and asked, and he silently handed him a business card.

-Group Strategy Office Strategy Team Kwon Sung-hoe Director.

It was just a company business card, but he arrogantly lifted his chin as if he was something.

It was a brilliant act of carrying the prestige of the Group Strategy Office on his back.

It was quite pathetic, but Yoo-hyun hid his expression and responded to his act.

Next comes calculated results. The page continues afterwards.
'''
Crystal structures (calculated, from a machine-learned potential, ±1.2 kcal/mol per atom)

### Na3LiGa4Si8O24
Space group P2 (No. 3), 40 atoms in the conventional cell
Cell: a = 5.255 Å, b = 8.637 Å, c = 9.311 Å, β = 104.09 °
Na ×1 at 0.5000 0.2991 0.0000; neighbours 8 O at 2.35–2.80 Å
Na ×1 at 0.5000 0.2021 0.5000; neighbours 8 O at 2.35–2.81 Å
Na ×1 at 0.0000 0.7030 0.0000; neighbours 8 O at 2.34–2.80 Å
Li ×1 at 0.0000 0.7597 0.5000; neighbours 4 O at 2.04–2.21 Å
Ga ×1 at 0.0000 0.4004 0.5000; neighbours 6 O at 1.90–2.10 Å
Ga ×1 at 0.5000 0.9049 0.0000; neighbours 6 O at 1.90–2.04 Å
Ga ×1 at 0.5000 0.5997 0.5000; neighbours 6 O at 1.90–2.06 Å
Ga ×1 at 0.0000 0.0964 0.0000; neighbours 6 O at 1.91–2.05 Å
Si ×2 at 0.8011 0.0902 0.2934; neighbours 4 O at 1.60–1.64 Å
Si ×2 at 0.3059 0.5934 0.7921; neighbours 4 O at 1.58–1.64 Å
Si ×2 at 0.7016 0.9094 0.7052; neighbours 4 O at 1.60–1.64 Å
Si ×2 at 0.1928 0.4092 0.2083; neighbours 4 O at 1.59–1.64 Å
O ×2 at 0.8008 0.2612 0.3583; neighbours 1 Si at 1.60 Å, 1 Ga at 1.90 Å, 1 Na at 2.35 Å
O ×2 at 0.3058 0.7616 0.8601; neighbours 1 Si at 1.58 Å, 1 Ga at 1.90 Å, 1 Na at 2.36 Å
O ×2 at 0.7094 0.7411 0.6356; neighbours 1 Si at 1.60 Å, 1 Ga at 1.90 Å, 1 Li at 2.21 Å
O ×2 at 0.1944 0.2406 0.1406; neighbours 1 Si at 1.59 Å, 1 Ga at 1.91 Å, 1 Na at 2.36 Å
O ×2 at 0.7260 0.0782 0.1127; neighbours 1 Si at 1.64 Å, 2 Ga at 1.98–2.04 Å, 1 Na at 2.35 Å
O ×2 at 0.2247 0.5842 0.6114; neighbours 1 Si at 1.63 Å, 2 Ga at 1.98–2.10 Å, 1 Li at 2.04 Å
O ×2 at 0.7752 0.9214 0.8860; neighbours 1 Si at 1.64 Å, 2 Ga at 2.00–2.05 Å, 1 Na at 2.34 Å
O ×2 at 0.2715 0.4226 0.3886; neighbours 1 Si at 1.63 Å, 2 Ga at 1.97–2.06 Å, 1 Na at 2.35 Å
O ×2 at 0.0850 0.0098 0.3569; neighbours 2 Si at 1.62 Å, 1 Na at 2.81 Å
O ×2 at 0.5906 0.5106 0.8520; neighbours 2 Si at 1.63 Å, 2 Na at 2.40–2.80 Å
O ×2 at 0.4168 0.9918 0.6454; neighbours 2 Si at 1.63 Å, 1 Na at 2.37 Å
O ×2 at 0.9085 0.4920 0.1461; neighbours 2 Si at 1.63 Å, 2 Na at 2.39–2.80 Å
Volume 409.8 Å³ per formula unit, formation energy -2635 kcal/mol

---

### NaLi3Ga4Si8O24
Space group C2 (No. 5), 80 atoms in the conventional cell
Cell: a = 11.561 Å, b = 8.595 Å, c = 9.496 Å, β = 121.16 °
Na ×2 at 0.5000 0.9184 0.0000; neighbours 8 O at 2.31–2.85 Å
Li ×2 at 0.5000 0.3789 0.5000; neighbours 4 O at 2.02–2.13 Å
Li ×4 at 0.7499 0.8682 0.7500; neighbours 4 O at 2.03–2.15 Å
Ga ×2 at 0.5000 0.5267 0.0000; neighbours 6 O at 1.91–2.08 Å
Ga ×2 at 0.5000 0.0257 0.5000; neighbours 6 O at 1.89–2.07 Å
Ga ×4 at 0.7497 0.2231 0.7492; neighbours 6 O at 1.89–2.08 Å
Si ×4 at 0.0023 0.7148 0.2062; neighbours 4 O at 1.59–1.64 Å
Si ×4 at 0.5021 0.7163 0.7043; neighbours 4 O at 1.59–1.64 Å
Si ×4 at 0.2464 0.0335 0.5446; neighbours 4 O at 1.59–1.64 Å
Si ×4 at 0.7506 0.0334 0.0450; neighbours 4 O at 1.59–1.64 Å
O ×4 at 0.9471 0.7062 0.3340; neighbours 1 Si at 1.64 Å, 2 Ga at 1.99–2.07 Å, 1 Li at 2.02 Å
O ×4 at 0.4438 0.7047 0.8287; neighbours 1 Si at 1.64 Å, 2 Ga at 1.97–2.08 Å, 1 Na at 2.31 Å
O ×4 at 0.8035 0.5410 0.4182; neighbours 1 Si at 1.64 Å, 2 Ga at 1.99–2.08 Å, 1 Li at 2.03 Å
O ×4 at 0.8052 0.0423 0.9169; neighbours 1 Si at 1.64 Å, 2 Ga at 1.97–2.07 Å, 1 Li at 2.03 Å
O ×4 at 0.0398 0.8834 0.1726; neighbours 1 Si at 1.59 Å, 1 Ga at 1.91 Å, 1 Li at 2.15 Å
O ×4 at 0.5400 0.8864 0.6739; neighbours 1 Si at 1.59 Å, 1 Ga at 1.89 Å, 1 Li at 2.15 Å
O ×4 at 0.2079 0.8640 0.5755; neighbours 1 Si at 1.59 Å, 1 Ga at 1.90 Å, 1 Li at 2.13 Å
'''

“I think it would be better to move to another place.”

“Let’s do that.”

Director Kwon Sung-hoe nodded his head and took the first step.